Speech Therapy Treatments For Hearing Impaired Kids

Speech Therapy Treatments For Hearing Impaired Kids| District Speech & Language Therapy | Washington D.C. & Northern VA

When a child learns to speak, it’s an exciting developmental milestone for parents.

The first time your child says “mama” or “dada” is a time for parents to feel great pride and joy.

If your kid doesn’t start to speak according to expected timelines, there can be cause for worry.

One reason for not speaking when expected could be due to hearing impairment.

We’re District Speech, a children’s speech therapist clinic serving Washington DC and area, and if your child isn’t meeting expected timelines for speaking, we can help.

We are able to assess the reasons for your child’s delayed speech and offer interventions to help get them back on track.

Keep reading to learn more.

What Is Hearing Impairment?

Hearing impairment or hearing loss is when there is a problem with a child’s hearing.

This can range from mild to extreme.

Hearing loss can impact a variety of areas including:

If your child has mildly impaired hearing, they’re probably able to understand the big picture of what people are saying to them.

However, they might miss small details.

They may also have more trouble concentrating in a noisy environment.

If your child is deaf, on the other hand, they are not able to hear anything at all.

Hearing loss can range anywhere from mildly impaired to complete deafness.

How Does Hearing Impairment Affect Speech Development?

Being able to hear others speak is a large part of how children learn to speak themselves.

If a child isn’t able to hear the adults in their life speak, it can have an impact on their speech milestone development.

Some sounds can be more difficult for children with hearing loss to hear, for instance “th”, “s”, “sh” and “t”.

All these sounds are used frequently in the English language.

This means that not being able to hear them can result in trouble hearing the syllables they are part of.

It also results in difficulty understanding those around them and even following directions.

How Can A Speech Therapist Help With Hearing Loss?

If your child is having speech delays due to hearing loss, a speech therapist can help them learn to speak clearly and develop their listening skills.

Goals of speech therapy for children with hearing loss include:

Keep reading for more information on some of the ways a speech therapist can help children with hearing impairments.

how a speech therapist in washington DC can help children with hearing impairments| District Speech & Language Therapy | Washington D.C. & Northern VA

1. Deciding On A Sound Amplification Device

The technology behind devices to help amplify hearing is constantly improving.

A licensed audiologist can help you determine the best type of amplification device and help make sense of the options.

For instance, they can help you understand the difference between hearing aids and cochlear implants, and the best situations to use each.

Your speech therapist may advise you what they think may be beneficial, and from there can refer you to an audiologist.

Often, while audiologists will help you find the best device for you, they don’t show you how to use it or maintain it.

That’s where your speech therapist really comes into the picture.

They can help your child with their adjustment to the device.

Once your child has adjusted, their speech therapist can help them continue to develop their language skills and understand how to maintain their device.

2. Deciding On Speech Vs. Sign Language

The question of whether to use speech or sign language is a very personal and individual one which each family will need to consider.

Some will choose solely a speech or auditory-verbal approach, others may opt for sign language only.

When using an auditory approach, children are not taught to use visual cues such as sign language.

Next comes calculated results. The article continues afterwards.
+++
Calculated positions (Å), relaxed molecules. Atoms in no particular order

C1: at (0.338, -1.993, -2.334)
C2: at (-1.218, -1.157, 1.074)
C3: at (0.551, 0.187, 2.789)
H4: at (-0.343, -1.737, 0.778)
H5: at (1.303, -0.496, 2.390)
H6: at (-0.701, 2.289, -1.302)
C7: at (0.197, 0.670, -2.401)
H8: at (-0.321, 0.981, -3.309)
C9: at (0.287, -0.789, -2.377)
C10: at (0.243, 1.019, 0.105)
H11: at (-1.526, 0.755, -1.098)
P12: at (-0.768, 0.557, 1.573)
C13: at (-0.541, 1.216, -1.177)
H14: at (-1.921, -1.136, 0.245)
H15: at (-1.708, -1.640, 1.918)
H16: at (1.919, 1.127, 0.998)
H17: at (1.200, 1.093, -2.425)
H18: at (1.031, 1.108, 3.118)
H19: at (0.395, -3.052, -2.310)
H20: at (0.089, -0.272, 3.662)
N21: at (1.494, 1.268, 0.084)

Bonds of each atom but hydrogen, with their lengths:
C1: C9 1.206, H19 1.061
C2: H4 1.091, P12 1.841, H14 1.087, H15 1.089
C3: H5 1.091, P12 1.832, H18 1.089, H20 1.089
C7: H8 1.091, C9 1.462, C13 1.530, H17 1.089
C9: C1 1.206, C7 1.462
C10: P12 1.841, C13 1.516, N21 1.276
P12: C2 1.841, C3 1.832, C10 1.841
C13: H6 1.092, C7 1.530, C10 1.516, H11 1.090
N21: C10 1.276, H16 1.018

Double bond: C10=N21
Triple bond: C1#C9

SMILES: C#CCCC(=N)P(C)C

Atoms in the order of the SMILES: C1, C9, C7, C13, C10, N21, P12, C3, C2

---

C1: at (-0.435, 0.703, 0.361)
C2: at (0.362, 3.065, -0.404)
C3: at (1.595, 3.182, 0.480)
H4: at (-1.622, -2.541, -1.818)
H5: at (-0.551, -1.481, 2.206)
C6: at (-0.561, -0.495, -0.316)
H7: at (-1.347, -3.717, 2.898)
H8: at (2.872, 2.014, -0.779)
H9: at (3.128, 3.747, -0.882)
N10: at (0.196, 1.040, -1.788)
N11: at (-0.179, -0.236, -1.591)
H12: at (3.708, 2.868, 0.553)
H13: at (0.551, 3.511, -1.379)
C14: at (0.028, 1.621, -0.602)
O15: at (1.497, 3.438, 1.658)
H16: at (-0.456, 3.586, 0.088)
N17: at (-1.863, -4.342, 1.009)
C18: at (-0.947, -2.167, 1.472)
C19: at (2.919, 2.929, -0.189)
C20: at (-1.008, -1.811, 0.125)
H21: at (-0.666, 0.898, 1.393)
H22: at (-0.093, -0.889, -2.349)
C23: at (-1.917, -3.995, -0.278)
C24: at (-1.514, -2.758, -0.765)
C25: at (-1.385, -3.426, 1.857)
H26: at (-2.311, -4.742, -0.956)

Bonds of each atom but hydrogen, with their lengths:
C1: C6 1.382, C14 1.409, H21 1.075
C2: C3 1.522, H13 1.089, C14 1.495, H16 1.087
C3: C2 1.522, O15 1.209, C19 1.505
C6: C1 1.382, N11 1.356, C20 1.458
N10: N11 1.344, C14 1.331
N11: C6 1.356, N10 1.344, H22 1.004
C14: C1 1.409, C2 1.495, N10 1.331
O15: C3 1.209
N17: C23 1.334, C25 1.337
C18: H5 1.080, C20 1.395, C25 1.387
C19: C3 1.505, H8 1.090, H9 1.092, H12 1.085
C20: C6 1.458, C18 1.395, C24 1.395
C23: N17 1.334, C24 1.389, H26 1.083
C24: H4 1.081, C20 1.395, C23 1.389
C25: H7 1.082, N17 1.337, C18 1.387

Double bond: C3=O15
Aromatic bonds: C1:C6, C1:C14, C6:N11, N10:N11, N10:C14, N17:C23, N17:C25, C18:C20, C18:C25, C20:C24, C23:C24

SMILES: CC(=O)Cc1cc(-c2ccncc2)[nH]n1

Atoms in the order of the SMILES: C19, C3, O15, C2, C14, C1, C6, C20, C18, C25, N17, C23, C24, N11, N10
+++

Listening skills are heavily emphasized, as children learn to speak by listening to those around them.

This approach may not work as well for children with extreme hearing loss.

Families who use a sign language only approach will teach the child to communicate using sign language exclusively.

This is common for families with deaf parents or caregivers and is mostly used within the Deaf community.

If you can’t speak sign language, a speech therapist can also help you learn the language alongside your child.

This would include strategies for using sign language at home to encourage the immersion of both yourself and your child.

However, everyone’s needs are different.

Your child’s speech therapist can help you choose the best option for your unique situation.

3. Other Speech Therapy Solutions

There are a number of approaches to helping children with hearing impairments.

Usually, these are considered combination approaches.

Combination approaches typically include aspects of both speech and visual cues, like sign language.

These kinds of approaches can also include other types of AAC like pictures or, if your child is old enough, written language.

There is also something called simultaneous communication, which may be a beneficial option for your child.

Simultaneous communication is when spoken language and sign language are used together.

This method can be very helpful because it provides your child with both auditory and visual cues to follow.

However, using this method of communication with your child can cause them to struggle with grammar.

This happens because English and American Sign Language have different grammatical structures.

If you are signing the words that you speak verbatim, your grammar will be incorrect by American Sign Language standards.

If you are speaking what you sign verbatim, your grammar will be incorrect by spoken English standards.

While some people can sign or speak interpretively between language, this requires fluency and in depth knowledge of both languages.

This level of fluency often isn’t the case for children who have hearing impairments and are learning to speak.

However, that’s not a reason to discount this method entirely.

What’s really important is that your child can communicate with you in a way that’s comfortable for them and you.

Another method is called “total communication”.

This is similar to simultaneous communication, except it doesn’t just stop at speech and sign.

Total communication also uses tools like media, pictures, and other technology.

The idea is to use “any means necessary” to be able to communicate.

The benefit to total communication is that it ensures messages are clear and accessible.

Book Your Appointment With District Speech Today

Are you worried your child is showing signs of hearing impairment?

Do you have concerns because they aren’t developing speech at the same rate as their peers?

Early intervention is especially important in these cases to help them learn to speak and communicate with the world around them.

We’re District Speech, professional speech therapists serving Washington DC and surrounding area.

One of our experienced and professional speech therapists can assess the extent of hearing impairment and help develop a plan to address any issues.

Book your appointment with District Speech today.

District Speech and Language Therapy
1300 I St NW, Suite 400 E,
Washington, DC 20005

- https://g.page/districtspeech

District Speech and Language Therapy specializes in speech therapy, physical therapy, and occupational therapy solutions, for both children and adults, in the Washington D.C and the Arlington Virginia areas.